Data.
____________
Conformers, calculated (isolated molecules, atoms numbered as in the SMILES, hydrogens last, from a machine-learned potential, ±0.1 kcal/mol)

**N#Cc1ccc([C@@H]2C[N@@]2[C@H]2CO2)cc1**

conformer  shape                                  ΔE (kcal/mol)
1          C5-C6-C7-C8 -128°; C8-N9-C10-C11 -52°  0.00
2          C5-C6-C7-C8 53°; C8-N9-C10-C11 -171°   2.89
3          C5-C6-C7-C8 52°; C8-N9-C10-C11 61°     4.46

**N#Cc1ccc([C@@H]2C[N@]2[C@H]2CO2)cc1**

conformer  shape                                 ΔE (kcal/mol)
1          C5-C6-C7-C8 138°; C8-N9-C10-C11 129°  0.00
2          C5-C6-C7-C8 142°; C8-N9-C10-C11 129°  0.03

**N#Cc1ccc(N2C[C@@H]2S)cc1**

conformer  shape                                  ΔE (kcal/mol)
1          C5-C6-N7-C8 -41°; C8-C9-S10-H18 -153°  0.00
2          C5-C6-N7-C8 54°; C8-C9-S10-H18 95°     0.42
3          C5-C6-N7-C8 -131°; C8-C9-S10-H18 -37°  0.48
4          C5-C6-N7-C8 -44°; C8-C9-S10-H18 -26°   1.03
5          C5-C6-N7-C8 140°; C8-C9-S10-H18 89°    1.54

**N#Cc1ccc(N2C[C@@H]2c2ccc(F)cc2)cc1**

conformer  shape                                  ΔE (kcal/mol)
1          C5-C6-N7-C8 -129°; C8-C9-C10-C11 -54°  0.00
2          C5-C6-N7-C8 -48°; C8-C9-C10-C11 161°   1.60

* * *

Bonds broken and formed, calculated (gas phase, 298.15 K, bond dissociation enthalpies in kcal/mol, ±0.5 kcal/mol)

C=CCC1C=CCC1 + BrBr (bromine) → C=CCBr + BrC1C=CCC1
Broken: C-C in C=CCC1C=CCC1 59.3, Br-Br in BrBr (bromine) 46.0
Formed: C-Br in C=CCBr 56.1, C-Br in BrC1C=CCC1 57.3
ΔH = 105.3 - 113.4 = -8.1 kcal/mol

* * *

Isomers, calculated (isolated molecules, 298.15 K, ±1 kJ/mol):

C6H9BrO2

| isomer | ΔH relative to the lowest isomer listed (kJ/mol) |
| --- | --- |
| COC/C=C\C(=O)CBr | 4 |
| COC/C=C/C(=O)CBr | 0 |

C5H6F3NO4S

| isomer | ΔH relative to the lowest isomer listed (kJ/mol) |
| --- | --- |
| CS(=O)(=O)[C@H]1C(=O)N[C@H]1OC(F)(F)F | 17 |
| CS(=O)(=O)[C@H]1C(=O)N[C@@H]1OC(F)(F)F | 0 |

C11H23O2PS2

| isomer | ΔH relative to the lowest isomer listed (kJ/mol) |
| --- | --- |
| CS[C@H]1CC[C@@H](P(C)C)[C@H](SCCCO)O1 | 12 |
| CS[C@H]1CC[C@H](P(C)C)[C@H](SCCCO)O1 | 8 |
| CS[C@H]1CC[C@H](P(C)C)[C@@H](SCCCO)O1 | 0 |
____________

Task.
Starting at the line with "C5-C6-C7-C8 138°;", write out the rest of the lines above.

Answer.
1          C5-C6-C7-C8 138°; C8-N9-C10-C11 129°  0.00
2          C5-C6-C7-C8 142°; C8-N9-C10-C11 129°  0.03

**N#Cc1ccc(N2C[C@@H]2S)cc1**

conformer  shape                                  ΔE (kcal/mol)
1          C5-C6-N7-C8 -41°; C8-C9-S10-H18 -153°  0.00
2          C5-C6-N7-C8 54°; C8-C9-S10-H18 95°     0.42
3          C5-C6-N7-C8 -131°; C8-C9-S10-H18 -37°  0.48
4          C5-C6-N7-C8 -44°; C8-C9-S10-H18 -26°   1.03
5          C5-C6-N7-C8 140°; C8-C9-S10-H18 89°    1.54

**N#Cc1ccc(N2C[C@@H]2c2ccc(F)cc2)cc1**

conformer  shape                                  ΔE (kcal/mol)
1          C5-C6-N7-C8 -129°; C8-C9-C10-C11 -54°  0.00
2          C5-C6-N7-C8 -48°; C8-C9-C10-C11 161°   1.60

* * *

Bonds broken and formed, calculated (gas phase, 298.15 K, bond dissociation enthalpies in kcal/mol, ±0.5 kcal/mol)

C=CCC1C=CCC1 + BrBr (bromine) → C=CCBr + BrC1C=CCC1
Broken: C-C in C=CCC1C=CCC1 59.3, Br-Br in BrBr (bromine) 46.0
Formed: C-Br in C=CCBr 56.1, C-Br in BrC1C=CCC1 57.3
ΔH = 105.3 - 113.4 = -8.1 kcal/mol

* * *

Isomers, calculated (isolated molecules, 298.15 K, ±1 kJ/mol):

C6H9BrO2

| isomer | ΔH relative to the lowest isomer listed (kJ/mol) |
| --- | --- |
| COC/C=C\C(=O)CBr | 4 |
| COC/C=C/C(=O)CBr | 0 |

C5H6F3NO4S

| isomer | ΔH relative to the lowest isomer listed (kJ/mol) |
| --- | --- |
| CS(=O)(=O)[C@H]1C(=O)N[C@H]1OC(F)(F)F | 17 |
| CS(=O)(=O)[C@H]1C(=O)N[C@@H]1OC(F)(F)F | 0 |

C11H23O2PS2

| isomer | ΔH relative to the lowest isomer listed (kJ/mol) |
| --- | --- |
| CS[C@H]1CC[C@@H](P(C)C)[C@H](SCCCO)O1 | 12 |
| CS[C@H]1CC[C@H](P(C)C)[C@H](SCCCO)O1 | 8 |
| CS[C@H]1CC[C@H](P(C)C)[C@@H](SCCCO)O1 | 0 |

Amherst suspends men's cross-country team over misogynist, racist, homophobic emails

Amherst College has suspended its men's cross-country team over a series of emails in which runners exchanged racist, sexist and homophobic remarks.
The school announced Sunday that it was halting team activity "pending an investigation" by former Massachusetts Supreme Judicial Court Justice John Greaney, according to a letter from Amherst President Biddy Martin. In her statement, Martin condemned the team's emails as "appalling," "vulgar" and "cruel and hateful," and noted that the pattern stretched over a number of years.
Student magazine the Indicator catalogued the comments made in a team listserv between summer 2013 and summer 2015. The group was intended to welcome incoming freshmen, but some runners used it to introduce new students to some colorful terms for women, including "meatslab" and "a walking STD." One wondered if "Asians really have horizontal vaginas," while another team member reportedly referenced a current captain with the following comment: "Many debate what's more disturbing: His fetish for the anus or his fetish for the Orient."
Another message, emailed alongside a picture of a team member reclining between two women, reportedly read:
Here you'll see me with my main bitch ***** and my side hoe *****. Also notice the bump where my penis should be. That's my penis. The upperclassmen know not to fuck around with these two lovelies, but freshman be warned: Touch either of my meat slabs and I will fucking end you. Especially *****. God knows the little one can't protect herself.
According to the Indicator, certain people on the list did occasionally call out their peers for offensive language. The current team captain reportedly wrote that the more egregious emails were "not a total reflection on individual team members or the team culture as a whole." While some of the "inside jokes" the teammates referenced did "go over the top," he stressed that "we are not all misogynists." Another captain allegedly attempted a blanket protection against any offensive remarks that might be made in the future, asking his teammates to "please keep in mind the person did not seriously mean what they said."
Amherst Athletic Director Don Faulstick called the statements "disgusting."
"They have no place on our sports teams or anywhere at our college," he said in a statement. "They violate the 'zero-tolerance' standard toward bigotry of any kind that we explicitly set for our athletes."
Amherst was not immediately available to clarify what will happen to team members during the investigation — whether they will be individually suspended, or the team's season will be cancelled. The team, however, issued an apology statement:
We, the members of the Amherst Men's Cross Country Team, sincerely and deeply apologize to the entire Amherst community for the pain caused by our recently published remarks. There are no words to justify what was said, and we are all responsible for the harm inflicted by our team's comments. We are embarrassed and ashamed by what was said by some members of our team. We can never minimize the impact of these comments and sincerely apologize to the groups and individuals directly targeted. We aim to hold ourselves to high standards of respect, but we have fallen painfully short. Criticism is appropriate and deserved. These conversations have real consequences beyond members of our team, and we pledge to work with the Amherst community to change our team culture for the better.
The statement went on to note that team members had discussed how they could adjust their behavior and examine their "individual roles in fostering a toxic culture."
And yet that culture is not unique to Amherst: Harvard University recently canceled their men's soccer season after the administration took note of a 2012 team report ranking female players' attractiveness. Apparently, the report was part of an annual tradition — one which Harvard's men's cross-country team also took part in. The runners used spreadsheets to organize their critiques of the women's team and were placed on academic probation for it.
In November, Columbia University suspended its men's wrestling team after discovering offensive texts exchanged by members between 2014 and November 2016. The texts reportedly deployed racial slurs and referred to women as "cunts" and other derogatory terms; the incident prompted several students to organize a protest on campus.
And in September, Penn Masala — an a cappella group at the University of Pennsylvania — apologized for a question it included on its application, which asked potential new members to rank the school's five hottest female students.
"We sincerely apologize for this question," Masala president Hari Ravi said. "It shouldn't have ever been on the sheet in the first place. We fully understand how asking a question to freshmen like this impresses upon them ... a culture of objectifying women and perpetuating misogyny."